# Material
/*
## Relaxed crystal structure (calculated, ±3 kJ/mol per atom)

### LaFe12O19
Space group P6_3/mmc (No. 194), 64 atoms in the conventional cell
Cell: a = 5.869 Å, c = 22.635 Å
La ×2 at 0.3333 0.6667 0.7500; neighbours 12 O at 2.65–2.94 Å
Fe ×12 at 0.8328 0.6656 0.1093; neighbours 6 O at 1.95–2.07 Å
Fe ×4 at 0.6667 0.3333 0.9722; neighbours 4 O at 1.87–1.90 Å
Fe ×4 at 0.3333 0.6667 0.1898; neighbours 6 O at 1.96–2.05 Å
Fe ×2 at 0.0000 0.0000 0.7500; neighbours 5 O at 1.85–2.16 Å
Fe ×2 at 0.0000 0.0000 0.0000; neighbours 6 O at 2.08 Å
O ×12 at 0.0219 0.5110 0.6561; neighbours 3 Fe at 1.95 Å, 1 La at 2.65 Å
O ×12 at 0.6788 0.8394 0.0569; neighbours 4 Fe at 1.87–2.08 Å
O ×6 at 0.8178 0.1822 0.7500; neighbours 3 Fe at 1.85–2.05 Å, 2 La at 2.94 Å
O ×4 at 0.0000 0.0000 0.3454; neighbours 4 Fe at 1.99–2.16 Å
O ×4 at 0.6667 0.3333 0.0561; neighbours 4 Fe at 1.90–2.07 Å
Volume 337.7 Å³ per formula unit, formation energy -5754 kJ/mol

---

## Relaxed crystal structures (±1.2 kcal/mol per atom)

### U
Space group P4_2nm (No. 102), 30 atoms in the conventional cell
Cell: a = 10.533 Å, c = 5.690 Å
U ×2 at 0.0000 0.0000 0.2723; neighbours 18 U at 2.79–4.63 Å
U ×4 at 0.8922 0.8922 0.7880; neighbours 16 U at 2.73–4.81 Å
U ×4 at 0.6628 0.6628 0.0152; neighbours 15 U at 2.61–4.85 Å
U ×4 at 0.3014 0.3014 0.4644; neighbours 18 U at 2.61–4.81 Å
U ×8 at 0.7776 0.4403 0.7518; neighbours 19 U at 2.63–4.85 Å
U ×8 at 0.9501 0.6399 0.8164; neighbours 19 U at 2.63–4.69 Å
Volume 21.0 Å³ per formula unit, formation energy 2 kcal/mol

### AgFeS2
Space group I-42d (No. 122), 16 atoms in the conventional cell
Cell: a = 5.642 Å, c = 10.419 Å
Fe ×4 at 0.0000 0.5000 0.7500; neighbours 4 S at 2.25 Å
Ag ×4 at 0.5000 0.5000 0.5000; neighbours 4 S at 2.53 Å
S ×8 at 0.2500 0.2087 0.3750; neighbours 2 Fe at 2.25 Å, 2 Ag at 2.53 Å
Volume 82.9 Å³ per formula unit, formation energy -31 kcal/mol
Same arrangement of atoms: CuBS2, ZnGeP2, MnSiP2, CdSiP2

### Ho3Ru4Ni2
Space group P-1 (No. 2), 18 atoms in the conventional cell
Cell: a = 5.200 Å, b = 5.203 Å, c = 12.705 Å, α = 89.87 °, β = 88.57 °, γ = 60.28 °
Ho ×2 at 0.6624 0.6635 0.7937; neighbours 4 Ni at 2.98–3.08 Å, 8 Ru at 3.02–3.10 Å, 4 Ho at 3.17–3.20 Å
Ho ×2 at 0.0097 0.9970 0.1247; neighbours 5 Ni at 2.97–3.11 Å, 7 Ru at 3.02–3.06 Å, 4 Ho at 3.17–3.19 Å
Ho ×2 at 0.3362 0.3301 0.4584; neighbours 3 Ni at 3.03–3.08 Å, 9 Ru at 3.03–3.10 Å, 4 Ho at 3.18–3.20 Å
Ni ×1 at 0.5000 0.0000 0.0000; neighbours 4 Ru at 2.59–2.61 Å, 2 Ni at 2.60 Å, 6 Ho at 2.97–3.11 Å
Ni ×2 at 0.8374 0.3319 0.3327; neighbours 6 Ru at 2.60–2.63 Å, 6 Ho at 3.03–3.08 Å
Ni ×1 at 0.5000 0.5000 0.0000; neighbours 4 Ru at 2.59 Å, 2 Ni at 2.60 Å, 6 Ho at 2.98–3.11 Å
Ru ×2 at 0.8359 0.8322 0.3320; neighbours 4 Ru at 2.59–2.62 Å, 2 Ni at 2.60 Å, 6 Ho at 3.02–3.10 Å
Ru ×2 at 0.6755 0.6626 0.1635; neighbours 3 Ru at 2.51–2.62 Å, 3 Ni at 2.59–2.63 Å, 6 Ho at 3.03–3.09 Å
Ru ×1 at 0.0000 0.0000 0.5000; neighbours 4 Ru at 2.59–2.62 Å, 2 Ni at 2.61 Å, 6 Ho at 3.03–3.07 Å
Ru ×1 at 0.0000 0.5000 0.0000; neighbours 2 Ru at 2.51 Å, 4 Ni at 2.60 Å, 6 Ho at 3.04–3.07 Å
Ru ×2 at 0.3373 0.8331 0.3319; neighbours 4 Ru at 2.59–2.61 Å, 2 Ni at 2.61 Å, 6 Ho at 3.04–3.08 Å
Volume 149.2 Å³ per formula unit, formation energy -73 kcal/mol
*/

# Request
Copy the lines before this exactly.

# Reply
## Relaxed crystal structure (calculated, ±3 kJ/mol per atom)

### LaFe12O19
Space group P6_3/mmc (No. 194), 64 atoms in the conventional cell
Cell: a = 5.869 Å, c = 22.635 Å
La ×2 at 0.3333 0.6667 0.7500; neighbours 12 O at 2.65–2.94 Å
Fe ×12 at 0.8328 0.6656 0.1093; neighbours 6 O at 1.95–2.07 Å
Fe ×4 at 0.6667 0.3333 0.9722; neighbours 4 O at 1.87–1.90 Å
Fe ×4 at 0.3333 0.6667 0.1898; neighbours 6 O at 1.96–2.05 Å
Fe ×2 at 0.0000 0.0000 0.7500; neighbours 5 O at 1.85–2.16 Å
Fe ×2 at 0.0000 0.0000 0.0000; neighbours 6 O at 2.08 Å
O ×12 at 0.0219 0.5110 0.6561; neighbours 3 Fe at 1.95 Å, 1 La at 2.65 Å
O ×12 at 0.6788 0.8394 0.0569; neighbours 4 Fe at 1.87–2.08 Å
O ×6 at 0.8178 0.1822 0.7500; neighbours 3 Fe at 1.85–2.05 Å, 2 La at 2.94 Å
O ×4 at 0.0000 0.0000 0.3454; neighbours 4 Fe at 1.99–2.16 Å
O ×4 at 0.6667 0.3333 0.0561; neighbours 4 Fe at 1.90–2.07 Å
Volume 337.7 Å³ per formula unit, formation energy -5754 kJ/mol

---

## Relaxed crystal structures (±1.2 kcal/mol per atom)

### U
Space group P4_2nm (No. 102), 30 atoms in the conventional cell
Cell: a = 10.533 Å, c = 5.690 Å
U ×2 at 0.0000 0.0000 0.2723; neighbours 18 U at 2.79–4.63 Å
U ×4 at 0.8922 0.8922 0.7880; neighbours 16 U at 2.73–4.81 Å
U ×4 at 0.6628 0.6628 0.0152; neighbours 15 U at 2.61–4.85 Å
U ×4 at 0.3014 0.3014 0.4644; neighbours 18 U at 2.61–4.81 Å
U ×8 at 0.7776 0.4403 0.7518; neighbours 19 U at 2.63–4.85 Å
U ×8 at 0.9501 0.6399 0.8164; neighbours 19 U at 2.63–4.69 Å
Volume 21.0 Å³ per formula unit, formation energy 2 kcal/mol

### AgFeS2
Space group I-42d (No. 122), 16 atoms in the conventional cell
Cell: a = 5.642 Å, c = 10.419 Å
Fe ×4 at 0.0000 0.5000 0.7500; neighbours 4 S at 2.25 Å
Ag ×4 at 0.5000 0.5000 0.5000; neighbours 4 S at 2.53 Å
S ×8 at 0.2500 0.2087 0.3750; neighbours 2 Fe at 2.25 Å, 2 Ag at 2.53 Å
Volume 82.9 Å³ per formula unit, formation energy -31 kcal/mol
Same arrangement of atoms: CuBS2, ZnGeP2, MnSiP2, CdSiP2

### Ho3Ru4Ni2
Space group P-1 (No. 2), 18 atoms in the conventional cell
Cell: a = 5.200 Å, b = 5.203 Å, c = 12.705 Å, α = 89.87 °, β = 88.57 °, γ = 60.28 °
Ho ×2 at 0.6624 0.6635 0.7937; neighbours 4 Ni at 2.98–3.08 Å, 8 Ru at 3.02–3.10 Å, 4 Ho at 3.17–3.20 Å
Ho ×2 at 0.0097 0.9970 0.1247; neighbours 5 Ni at 2.97–3.11 Å, 7 Ru at 3.02–3.06 Å, 4 Ho at 3.17–3.19 Å
Ho ×2 at 0.3362 0.3301 0.4584; neighbours 3 Ni at 3.03–3.08 Å, 9 Ru at 3.03–3.10 Å, 4 Ho at 3.18–3.20 Å
Ni ×1 at 0.5000 0.0000 0.0000; neighbours 4 Ru at 2.59–2.61 Å, 2 Ni at 2.60 Å, 6 Ho at 2.97–3.11 Å
Ni ×2 at 0.8374 0.3319 0.3327; neighbours 6 Ru at 2.60–2.63 Å, 6 Ho at 3.03–3.08 Å
Ni ×1 at 0.5000 0.5000 0.0000; neighbours 4 Ru at 2.59 Å, 2 Ni at 2.60 Å, 6 Ho at 2.98–3.11 Å
Ru ×2 at 0.8359 0.8322 0.3320; neighbours 4 Ru at 2.59–2.62 Å, 2 Ni at 2.60 Å, 6 Ho at 3.02–3.10 Å
Ru ×2 at 0.6755 0.6626 0.1635; neighbours 3 Ru at 2.51–2.62 Å, 3 Ni at 2.59–2.63 Å, 6 Ho at 3.03–3.09 Å
Ru ×1 at 0.0000 0.0000 0.5000; neighbours 4 Ru at 2.59–2.62 Å, 2 Ni at 2.61 Å, 6 Ho at 3.03–3.07 Å
Ru ×1 at 0.0000 0.5000 0.0000; neighbours 2 Ru at 2.51 Å, 4 Ni at 2.60 Å, 6 Ho at 3.04–3.07 Å
Ru ×2 at 0.3373 0.8331 0.3319; neighbours 4 Ru at 2.59–2.61 Å, 2 Ni at 2.61 Å, 6 Ho at 3.04–3.08 Å
Volume 149.2 Å³ per formula unit, formation energy -73 kcal/mol